# To do
One line below contains "-16". Quote it in full.

# Input
/*
Mixtures of solids and their lowest-energy products at 0 K (calculated, from a machine-learned potential)

3 ThS2 + 2 U ⟶ Th2S3 + ThS + 2 US   -37 ± 20 kcal/mol
ZnS + PtS2: no products of lower energy found
K2Se + Gd2Se3: no products of lower energy found


3 WBr4 + 4 Pm = 3 W + 4 PmBr3
Formation energies (eV): WBr4 −2.5887; Pm 0.0000; W 0.0000; PmBr3 −8.2533.
ΔE = 3×(0.0000) + 4×(−8.2533) − 3×(−2.5887) − 4×(0.0000) ≈ −25.25 ± 0.4 eV

NiI2 + 2 K = Ni + 2 KI
Formation energies (eV): NiI2 −1.02; K 0.00; Ni 0.00; KI −3.41.
ΔE = 1×(0.00) + 2×(−3.41) − 1×(−1.02) − 2×(0.00) = −5.80 ± 0.1 eV

PuTe2 + Zr = PuTe + ZrTe
Formation energies (eV): PuTe2 −3.85; Zr 0.00; PuTe −2.89; ZrTe −2.20.
ΔE = 1×(−2.89) + 1×(−2.20) − 1×(−3.85) − 1×(0.00) = −1.24 ± 0.15 eV

TmCl3 + W: no products of lower energy found


GeTe + PtTe -> Te + PtGeTe
Formation energies (kcal/mol): GeTe -3; PtTe -14; Te 0; PtGeTe -33.
ΔE = 1×(0) + 1×(-33) − 1×(-3) − 1×(-14) = -16 ± 4 kcal/mol

Eu2O3 + V: no products of lower energy found

XeF6 + PrF3: no products of lower energy found

SrS + Ru: no products of lower energy found


LuCl3 + In: no products of lower energy found
AcN + U → Ac + UN   -0.75 ± 0.3 eV
24 ScI3 + 11 Mn → 11 MnI2 + 2 Sc12I25   -0.22 ± 0.8 eV
RbBr + Ti: no products of lower energy found


HoN + EuN: no products of lower energy found
3 ZrBr4 + 4 Gd -> 3 Zr + 4 GdBr3   −1152 ± 40 kJ/mol
PdTe2 + CrTe3: no products of lower energy found
DyCl3 + AcCl3: no products of lower energy found
37 MnO2 + 37 Pr2O3 -> 7 Pr7O12 + Pr12Mn11O36 + 13 PrMn2O5   −2963 ± 60 kJ/mol
GeBr4 + WBr6: no products of lower energy found
LuN + GdN: no products of lower energy found
TiCl4 + ReCl4: no products of lower energy found
PtS + ThS2: no products of lower energy found
PbCl4 + 2 Hg -> Hg2Cl2 + PbCl2   −276 ± 13 kJ/mol


CrBr3 + BaBr2: no products of lower energy found

3 OsS2 + 4 Pm ⟶ 3 Os + 2 Pm2S3
Formation energies (eV): OsS2 -1.44; Pm 0.00; Os 0.00; Pm2S3 -11.80.
ΔE = 3×(0.00) + 2×(-11.80) − 3×(-1.44) − 4×(0.00) = -19.28 ± 0.4 eV

2 UCl6 + 3 Ni ⟶ 3 NiCl2 + 2 UCl3
Formation energies (eV): UCl6 -11.323; Ni 0.000; NiCl2 -3.238; UCl3 -9.163.
ΔE = 3×(-3.238) + 2×(-9.163) − 2×(-11.323) − 3×(0.000) ≈ -5.39 ± 0.3 eV

K2Te + U: no products of lower energy found

EuBr2 + HfBr4: no products of lower energy found

2 PmBr3 + 3 Ba ⟶ 2 Pm + 3 BaBr2
Formation energies (eV): PmBr3 -8.2533; Ba 0.0000; Pm 0.0000; BaBr2 -7.7469.
ΔE = 2×(0.0000) + 3×(-7.7469) − 2×(-8.2533) − 3×(0.0000) ≈ -6.73 ± 0.2 eV
*/

# Result
ΔE = 1×(0) + 1×(-33) − 1×(-3) − 1×(-14) = -16 ± 4 kcal/mol